Repeat everything further down word for word.

____________
# Polymorphs of Ca2W3O8 (calculated, ±8 kJ/mol)

1) Cm, 162.0 Å³ per formula unit, energy above the lowest 0.0 kJ/mol
   Ca: 6 O at 2.20–2.67 Å
   W: 6 O at 1.98–2.18 Å, 2 W at 2.56–2.69 Å
   O: 2 to 3 W at 1.98–2.18 Å, 1 to 2 Ca at 2.20–2.67 Å
2) P6_3mc, 172.0 Å³ per formula unit, energy above the lowest 113.4 kJ/mol
   Ca: 4 to 6 O at 2.10–2.48 Å
   W: 6 O at 2.00–2.12 Å, 2 W at 2.64 Å
   O: 2 to 3 W at 2.00–2.12 Å, 0 to 2 Ca at 2.10–2.48 Å

# Polymorphs of Ca2WO5 (±1.2 kcal/mol)

1) Ima2, 114.2 Å³ per formula unit, relative energy 49.4 kcal/mol
   Ca: 7 O at 2.24–3.09 Å
   W: 6 O at 1.82–2.19 Å
   O: 2 to 4 Ca at 2.24–3.09 Å, 0 to 2 W at 1.82–2.19 Å

2) P2_1, 102.4 Å³ per formula unit, relative energy 2.4 kcal/mol
   Ca: 7 O at 2.29–2.83 Å
   W: 6 O at 1.86–2.14 Å
   O: 1 to 2 W at 1.86–2.14 Å, 2 to 3 Ca at 2.29–2.83 Å

3) P2_1, 100.5 Å³ per formula unit, relative energy 0.0 kcal/mol
   Ca: 7 to 9 O at 2.28–3.14 Å
   W: 6 O at 1.79–2.24 Å
   O: 1 to 2 W at 1.79–2.24 Å, 2 to 4 Ca at 2.28–3.14 Å

# Polymorphs of Ca2ZnH4As2O10 (±3 kcal/mol)

a) P-1, 196.8 Å³ per formula unit, energy above the lowest 0.0 kcal/mol; a = 5.552 Å, b = 5.882 Å, c = 6.946 Å, α = 108.2 °, β = 97.2 °, γ = 109.2 °
   Ca: 8 O at 2.35–2.80 Å
   Zn: 6 O at 2.02–2.14 Å
   As: 4 O at 1.66–1.70 Å
   H: 1 O at 0.99 Å
   O: 0 to 1 As at 1.66–1.70 Å, 0 to 1 Zn at 2.02–2.14 Å, 1 to 2 Ca at 2.35–2.80 Å, 0 to 2 H at 0.99 Å
b) P2_1/c, 199.3 Å³ per formula unit, energy above the lowest 0.7 kcal/mol; a = 5.807 Å, b = 12.846 Å, c = 5.617 Å, β = 107.9 °
   Ca: 8 O at 2.36–3.04 Å
   Zn: 6 O at 2.06–2.22 Å
   As: 4 O at 1.66–1.70 Å
   H: 1 O at 0.98–1.00 Å
   O: 0 to 2 H at 0.98–1.00 Å, 0 to 1 Zn at 2.06–2.22 Å, 1 to 2 Ca at 2.36–3.04 Å, 0 to 1 As at 1.66–1.70 Å

# Polymorphs of Ca2ZnIn (±7 meV/atom)

1) Fm-3m, 106.3 Å³ per formula unit, relative energy 0 meV/atom; a = 7.519 Å
   Ca (0.750, 0.750, 0.750): 4 In at 3.26 Å, 4 Zn at 3.26 Å, 6 Ca at 3.76 Å
   Zn (0.500, 0.000, 0.500): 8 Ca at 3.26 Å
   In (0.500, 0.000, 0.000): 8 Ca at 3.26 Å

2) P4/mmm, 106.3 Å³ per formula unit, relative energy 5 meV/atom; a = 5.354 Å, c = 3.710 Å
   Ca (0.500, 0.000, 0.000): 4 Zn at 3.26 Å, 4 In at 3.26 Å, 6 Ca at 3.71–3.79 Å
   Zn (0.500, 0.500, 0.500): 8 Ca at 3.26 Å
   In (0.000, 0.000, 0.500): 8 Ca at 3.26 Å


## Relaxed crystal structures (calculated, machine-learned potential, ±0.07 eV per atom)

### CHN3O
Space group Pc (No. 7), 24 atoms in the conventional cell
Cell: a = 11.825 Å, b = 3.599 Å, c = 6.841 Å, β = 105.33 °
H ×2 at 0.8931 0.9639 0.8303; neighbours 1 C at 1.09 Å
H ×2 at 0.7205 0.5405 0.4874; neighbours 1 C at 1.09 Å
C ×2 at 0.9541 0.8087 0.7669; neighbours 1 H at 1.09 Å, 1 O at 1.21 Å, 1 N at 1.41 Å
C ×2 at 0.6602 0.6915 0.3656; neighbours 1 H at 1.09 Å, 1 O at 1.21 Å, 1 N at 1.41 Å
N ×2 at 0.0716 0.8931 0.8699; neighbours 1 N at 1.25 Å, 1 C at 1.41 Å
N ×2 at 0.1440 0.7171 0.8015; neighbours 2 N at 1.12–1.25 Å
N ×2 at 0.2158 0.5721 0.7520; neighbours 1 N at 1.12 Å
N ×2 at 0.5425 0.6046 0.3575; neighbours 1 N at 1.25 Å, 1 C at 1.41 Å
N ×2 at 0.4706 0.7789 0.2210; neighbours 2 N at 1.12–1.25 Å
N ×2 at 0.3995 0.9224 0.1041; neighbours 1 N at 1.12 Å
O ×2 at 0.9253 0.5949 0.6262; neighbours 1 C at 1.21 Å
O ×2 at 0.6902 0.9048 0.2522; neighbours 1 C at 1.21 Å
Volume 70.2 Å³ per formula unit, formation energy 0.95 eV per formula unit

### V3S4
Space group C2/m (No. 12), 14 atoms in the conventional cell
Cell: a = 12.072 Å, b = 3.058 Å, c = 7.000 Å, β = 123.42 °
____________

# Polymorphs of Ca2W3O8 (calculated, ±8 kJ/mol)

1) Cm, 162.0 Å³ per formula unit, energy above the lowest 0.0 kJ/mol
   Ca: 6 O at 2.20–2.67 Å
   W: 6 O at 1.98–2.18 Å, 2 W at 2.56–2.69 Å
   O: 2 to 3 W at 1.98–2.18 Å, 1 to 2 Ca at 2.20–2.67 Å
2) P6_3mc, 172.0 Å³ per formula unit, energy above the lowest 113.4 kJ/mol
   Ca: 4 to 6 O at 2.10–2.48 Å
   W: 6 O at 2.00–2.12 Å, 2 W at 2.64 Å
   O: 2 to 3 W at 2.00–2.12 Å, 0 to 2 Ca at 2.10–2.48 Å

# Polymorphs of Ca2WO5 (±1.2 kcal/mol)

1) Ima2, 114.2 Å³ per formula unit, relative energy 49.4 kcal/mol
   Ca: 7 O at 2.24–3.09 Å
   W: 6 O at 1.82–2.19 Å
   O: 2 to 4 Ca at 2.24–3.09 Å, 0 to 2 W at 1.82–2.19 Å

2) P2_1, 102.4 Å³ per formula unit, relative energy 2.4 kcal/mol
   Ca: 7 O at 2.29–2.83 Å
   W: 6 O at 1.86–2.14 Å
   O: 1 to 2 W at 1.86–2.14 Å, 2 to 3 Ca at 2.29–2.83 Å

3) P2_1, 100.5 Å³ per formula unit, relative energy 0.0 kcal/mol
   Ca: 7 to 9 O at 2.28–3.14 Å
   W: 6 O at 1.79–2.24 Å
   O: 1 to 2 W at 1.79–2.24 Å, 2 to 4 Ca at 2.28–3.14 Å

# Polymorphs of Ca2ZnH4As2O10 (±3 kcal/mol)

a) P-1, 196.8 Å³ per formula unit, energy above the lowest 0.0 kcal/mol; a = 5.552 Å, b = 5.882 Å, c = 6.946 Å, α = 108.2 °, β = 97.2 °, γ = 109.2 °
   Ca: 8 O at 2.35–2.80 Å
   Zn: 6 O at 2.02–2.14 Å
   As: 4 O at 1.66–1.70 Å
   H: 1 O at 0.99 Å
   O: 0 to 1 As at 1.66–1.70 Å, 0 to 1 Zn at 2.02–2.14 Å, 1 to 2 Ca at 2.35–2.80 Å, 0 to 2 H at 0.99 Å
b) P2_1/c, 199.3 Å³ per formula unit, energy above the lowest 0.7 kcal/mol; a = 5.807 Å, b = 12.846 Å, c = 5.617 Å, β = 107.9 °
   Ca: 8 O at 2.36–3.04 Å
   Zn: 6 O at 2.06–2.22 Å
   As: 4 O at 1.66–1.70 Å
   H: 1 O at 0.98–1.00 Å
   O: 0 to 2 H at 0.98–1.00 Å, 0 to 1 Zn at 2.06–2.22 Å, 1 to 2 Ca at 2.36–3.04 Å, 0 to 1 As at 1.66–1.70 Å

# Polymorphs of Ca2ZnIn (±7 meV/atom)

1) Fm-3m, 106.3 Å³ per formula unit, relative energy 0 meV/atom; a = 7.519 Å
   Ca (0.750, 0.750, 0.750): 4 In at 3.26 Å, 4 Zn at 3.26 Å, 6 Ca at 3.76 Å
   Zn (0.500, 0.000, 0.500): 8 Ca at 3.26 Å
   In (0.500, 0.000, 0.000): 8 Ca at 3.26 Å

2) P4/mmm, 106.3 Å³ per formula unit, relative energy 5 meV/atom; a = 5.354 Å, c = 3.710 Å
   Ca (0.500, 0.000, 0.000): 4 Zn at 3.26 Å, 4 In at 3.26 Å, 6 Ca at 3.71–3.79 Å
   Zn (0.500, 0.500, 0.500): 8 Ca at 3.26 Å
   In (0.000, 0.000, 0.500): 8 Ca at 3.26 Å


## Relaxed crystal structures (calculated, machine-learned potential, ±0.07 eV per atom)

### CHN3O
Space group Pc (No. 7), 24 atoms in the conventional cell
Cell: a = 11.825 Å, b = 3.599 Å, c = 6.841 Å, β = 105.33 °
H ×2 at 0.8931 0.9639 0.8303; neighbours 1 C at 1.09 Å
H ×2 at 0.7205 0.5405 0.4874; neighbours 1 C at 1.09 Å
C ×2 at 0.9541 0.8087 0.7669; neighbours 1 H at 1.09 Å, 1 O at 1.21 Å, 1 N at 1.41 Å
C ×2 at 0.6602 0.6915 0.3656; neighbours 1 H at 1.09 Å, 1 O at 1.21 Å, 1 N at 1.41 Å
N ×2 at 0.0716 0.8931 0.8699; neighbours 1 N at 1.25 Å, 1 C at 1.41 Å
N ×2 at 0.1440 0.7171 0.8015; neighbours 2 N at 1.12–1.25 Å
N ×2 at 0.2158 0.5721 0.7520; neighbours 1 N at 1.12 Å
N ×2 at 0.5425 0.6046 0.3575; neighbours 1 N at 1.25 Å, 1 C at 1.41 Å
N ×2 at 0.4706 0.7789 0.2210; neighbours 2 N at 1.12–1.25 Å
N ×2 at 0.3995 0.9224 0.1041; neighbours 1 N at 1.12 Å
O ×2 at 0.9253 0.5949 0.6262; neighbours 1 C at 1.21 Å
O ×2 at 0.6902 0.9048 0.2522; neighbours 1 C at 1.21 Å
Volume 70.2 Å³ per formula unit, formation energy 0.95 eV per formula unit

### V3S4
Space group C2/m (No. 12), 14 atoms in the conventional cell
Cell: a = 12.072 Å, b = 3.058 Å, c = 7.000 Å, β = 123.42 °